Crystal structures (computed, ±5 kJ/mol per atom)

Na2Y2Ta2Si3S3O24
Space group P1 (No. 1), 108 atoms in the conventional cell
Cell: a = 8.813 Å, b = 8.878 Å, c = 23.102 Å, α = 88.07 °, β = 89.21 °, γ = 60.34 °
Na: neighbours 5 to 6 O at 2.24–2.98 Å
Y: neighbours 6 O at 2.05–2.40 Å
Ta: neighbours 6 O at 1.83–2.51 Å
Si: neighbours 4 O at 1.55–1.74 Å
S: neighbours 4 O at 1.43–1.55 Å
O: neighbours 0 to 1 Si at 1.55–1.74 Å, 0 to 1 Y at 2.05–2.40 Å, 0 to 1 S at 1.43–1.55 Å, 0 to 2 Na at 2.24–2.98 Å, 0 to 1 Ta at 1.83–2.51 Å
Volume 523.3 Å³ per formula unit, formation energy -9132 kJ/mol

---

Ti2Si
Space group F-43m (No. 216), 12 atoms in the conventional cell
Cell: a = 6.122 Å
Ti ×4 at 0.2500 0.7500 0.7500
Ti ×4 at 0.5000 0.5000 0.0000
Si ×4 at 0.5000 0.5000 0.5000
Volume 57.4 Å³ per formula unit, formation energy 130 kJ/mol
Same arrangement of atoms: Ti2Ge

---

NaCuP3O9
Space group P2_12_12_1 (No. 19), 56 atoms in the conventional cell
Cell: a = 8.293 Å, b = 8.911 Å, c = 8.918 Å
Na ×4 at 0.8718 0.6424 0.3201
Cu ×4 at 0.6478 0.6315 0.6079
P ×4 at 0.7965 0.6991 0.9211
P ×4 at 0.0188 0.6844 0.6684
P ×4 at 0.1936 0.5191 0.1888
O ×4 at 0.9574 0.7366 0.8279
O ×4 at 0.6165 0.6911 0.3967
O ×4 at 0.8391 0.6357 0.0682
O ×4 at 0.2276 0.6353 0.0552
O ×4 at 0.8820 0.6270 0.5771
O ×4 at 0.4134 0.6030 0.6318
O ×4 at 0.1459 0.6043 0.3238
O ×4 at 0.6858 0.6090 0.8233
O ×4 at 0.1318 0.5498 0.7156
Volume 164.8 Å³ per formula unit, formation energy -3069 kJ/mol

* * *

Crystal structures (±0.05 eV/atom)

### LiZr2S4
Space group P2/m (No. 10), 7 atoms in the conventional cell
Cell: a = 6.228 Å, b = 3.603 Å, c = 6.454 Å, β = 108.39 °
Li ×1 at 0.0000 0.0000 0.0000; neighbours 6 S at 2.58 Å
Zr ×1 at 0.5000 0.0000 0.5000; neighbours 6 S at 2.56–2.58 Å
Zr ×1 at 0.0000 0.5000 0.5000; neighbours 6 S at 2.57 Å
S ×2 at 0.2525 0.5000 0.2506; neighbours 3 Zr at 2.58 Å, 2 Li at 2.59 Å
S ×2 at 0.7523 0.0000 0.2546; neighbours 3 Zr at 2.56 Å, 1 Li at 2.58 Å
Volume 137.4 Å³ per formula unit, formation energy -1.764 eV/atom

### Lu4PdCd
Space group F-43m (No. 216), 96 atoms in the conventional cell
Cell: a = 13.299 Å
Lu ×16 at 0.3555 0.8555 0.6445; neighbours 3 Pd at 2.79 Å, 3 Cd at 3.23 Å, 9 Lu at 3.42–3.97 Å
Lu ×24 at 0.5000 0.6883 0.5000; neighbours 2 Pd at 2.80 Å, 2 Cd at 3.42 Å, 10 Lu at 3.51–3.54 Å
Lu ×24 at 0.2500 0.0650 0.7500; neighbours 2 Cd at 3.17 Å, 10 Lu at 3.42–3.53 Å, 2 Pd at 3.42 Å
Cd ×16 at 0.0817 0.0817 0.9183; neighbours 3 Cd at 3.08 Å, 9 Lu at 3.17–3.42 Å
Pd ×16 at 0.1459 0.6459 0.8541; neighbours 9 Lu at 2.79–3.42 Å
Volume 147.0 Å³ per formula unit, formation energy -0.469 eV/atom
Same arrangement of atoms: MgGd4Rh, Lu4PtCd, MgSm4Ir, Lu4RhIn

### Ba2CaY2Fe4O10
Space group Pm (No. 6), 19 atoms in the conventional cell
Cell: a = 8.413 Å, b = 3.506 Å, c = 9.928 Å, β = 101.18 °
Ba ×1 at 0.5848 0.0000 0.9351; neighbours 7 O at 2.68–2.85 Å
Ba ×1 at 0.0992 0.0000 0.9623; neighbours 7 O at 2.62–3.03 Å
Ca ×1 at 0.8737 0.0000 0.2099; neighbours 6 O at 2.32–2.57 Å
Y ×1 at 0.0037 0.0000 0.5465; neighbours 6 O at 2.19–2.39 Å
Y ×1 at 0.4860 0.0000 0.5460; neighbours 6 O at 2.18–2.36 Å
Fe ×1 at 0.1888 0.5000 0.3061; neighbours 4 O at 1.91–2.15 Å
Fe ×1 at 0.7807 0.5000 0.6910; neighbours 4 O at 1.95–1.98 Å
Fe ×1 at 0.2845 0.5000 0.7394; neighbours 5 O at 1.88–2.31 Å
Fe ×1 at 0.5361 0.5000 0.2510; neighbours 3 O at 1.90–1.92 Å
O ×1 at 0.4265 0.5000 0.4036; neighbours 2 Fe at 1.92–2.05 Å, 2 Y at 2.25 Å

Give each line above that contains "cell".

Space group P1 (No. 1), 108 atoms in the conventional cell
Space group F-43m (No. 216), 12 atoms in the conventional cell
Space group P2_12_12_1 (No. 19), 56 atoms in the conventional cell
Space group P2/m (No. 10), 7 atoms in the conventional cell
Space group F-43m (No. 216), 96 atoms in the conventional cell
Space group Pm (No. 6), 19 atoms in the conventional cell